=====
# Conformers (calculated, gas phase, atoms numbered as in the SMILES, hydrogens last, ±0.1 kcal/mol)

## CC(=O)C[C@@H]1OCC[C@@]2(OC(F)(F)F)S[C@]2(/C(=N/O)NC(C)=O)O1

conformer: shape, energy above the lowest (kcal/mol)
1: C1-C2-C4-C5 -170°; C2-C4-C5-O6 -175°; C8-C9-O10-C11 69°; C9-O10-C11-F12 33°; S15-C16-C17-N18 71°; hydrogen bond O19-H···O23 1.64 Å; hydrogen bond N20-H···O3 2.09 Å, 0.00
2: C1-C2-C4-C5 -112°; C2-C4-C5-O6 178°; C8-C9-O10-C11 69°; C9-O10-C11-F12 153°; S15-C16-C17-N18 79°, 1.35
3: C1-C2-C4-C5 -164°; C2-C4-C5-O6 -175°; C8-C9-O10-C11 70°; C9-O10-C11-F12 152°; S15-C16-C17-N18 60°; hydrogen bond O19-H···O23 1.64 Å, 2.30
4: C1-C2-C4-C5 143°; C2-C4-C5-O6 -70°; C8-C9-O10-C11 68°; C9-O10-C11-F12 -88°; S15-C16-C17-N18 85°; hydrogen bond O19-H···O23 1.66 Å, 4.87
5: C1-C2-C4-C5 164°; C2-C4-C5-O6 -73°; C8-C9-O10-C11 68°; C9-O10-C11-F12 32°; S15-C16-C17-N18 76°, 5.30

## CC(=O)CCO[C@@]12NCCCS[C@@H]1CCS2

1: C1-C2-C4-C5 112°; C2-C4-C5-O6 -59°; C4-C5-O6-C7 172°; C5-O6-C7-N8 65°, 0.00
2: C1-C2-C4-C5 42°; C2-C4-C5-O6 55°; C4-C5-O6-C7 162°; C5-O6-C7-N8 52°, 0.45
3: C1-C2-C4-C5 48°; C2-C4-C5-O6 -77°; C4-C5-O6-C7 168°; C5-O6-C7-N8 53°, 0.56
4: C1-C2-C4-C5 176°; C2-C4-C5-O6 176°; C4-C5-O6-C7 156°; C5-O6-C7-N8 57°, 0.63
5: C1-C2-C4-C5 89°; C2-C4-C5-O6 -178°; C4-C5-O6-C7 158°; C5-O6-C7-N8 56°, 1.07

## CC(=O)CCO[C@@H]1C[C@@H](S(C)(=O)=O)[C@@H](/C=N\O)S1

1: C1-C2-C4-C5 -174°; C2-C4-C5-O6 177°; C4-C5-O6-C7 79°; C5-O6-C7-C8 -176°; C8-C9-S10-C11 174°, 0.00
2: C1-C2-C4-C5 180°; C2-C4-C5-O6 -173°; C4-C5-O6-C7 -72°; C5-O6-C7-C8 -153°; C8-C9-S10-C11 174°, 0.64
3: C1-C2-C4-C5 174°; C2-C4-C5-O6 176°; C4-C5-O6-C7 180°; C5-O6-C7-C8 -86°; C8-C9-S10-C11 174°, 0.65
4: C1-C2-C4-C5 155°; C2-C4-C5-O6 -61°; C4-C5-O6-C7 -73°; C5-O6-C7-C8 -159°; C8-C9-S10-C11 -77°, 0.93
=====

Copy the lines before this exactly.

# Conformers (calculated, gas phase, atoms numbered as in the SMILES, hydrogens last, ±0.1 kcal/mol)

## CC(=O)C[C@@H]1OCC[C@@]2(OC(F)(F)F)S[C@]2(/C(=N/O)NC(C)=O)O1

conformer: shape, energy above the lowest (kcal/mol)
1: C1-C2-C4-C5 -170°; C2-C4-C5-O6 -175°; C8-C9-O10-C11 69°; C9-O10-C11-F12 33°; S15-C16-C17-N18 71°; hydrogen bond O19-H···O23 1.64 Å; hydrogen bond N20-H···O3 2.09 Å, 0.00
2: C1-C2-C4-C5 -112°; C2-C4-C5-O6 178°; C8-C9-O10-C11 69°; C9-O10-C11-F12 153°; S15-C16-C17-N18 79°, 1.35
3: C1-C2-C4-C5 -164°; C2-C4-C5-O6 -175°; C8-C9-O10-C11 70°; C9-O10-C11-F12 152°; S15-C16-C17-N18 60°; hydrogen bond O19-H···O23 1.64 Å, 2.30
4: C1-C2-C4-C5 143°; C2-C4-C5-O6 -70°; C8-C9-O10-C11 68°; C9-O10-C11-F12 -88°; S15-C16-C17-N18 85°; hydrogen bond O19-H···O23 1.66 Å, 4.87
5: C1-C2-C4-C5 164°; C2-C4-C5-O6 -73°; C8-C9-O10-C11 68°; C9-O10-C11-F12 32°; S15-C16-C17-N18 76°, 5.30

## CC(=O)CCO[C@@]12NCCCS[C@@H]1CCS2

1: C1-C2-C4-C5 112°; C2-C4-C5-O6 -59°; C4-C5-O6-C7 172°; C5-O6-C7-N8 65°, 0.00
2: C1-C2-C4-C5 42°; C2-C4-C5-O6 55°; C4-C5-O6-C7 162°; C5-O6-C7-N8 52°, 0.45
3: C1-C2-C4-C5 48°; C2-C4-C5-O6 -77°; C4-C5-O6-C7 168°; C5-O6-C7-N8 53°, 0.56
4: C1-C2-C4-C5 176°; C2-C4-C5-O6 176°; C4-C5-O6-C7 156°; C5-O6-C7-N8 57°, 0.63
5: C1-C2-C4-C5 89°; C2-C4-C5-O6 -178°; C4-C5-O6-C7 158°; C5-O6-C7-N8 56°, 1.07

## CC(=O)CCO[C@@H]1C[C@@H](S(C)(=O)=O)[C@@H](/C=N\O)S1

1: C1-C2-C4-C5 -174°; C2-C4-C5-O6 177°; C4-C5-O6-C7 79°; C5-O6-C7-C8 -176°; C8-C9-S10-C11 174°, 0.00
2: C1-C2-C4-C5 180°; C2-C4-C5-O6 -173°; C4-C5-O6-C7 -72°; C5-O6-C7-C8 -153°; C8-C9-S10-C11 174°, 0.64
3: C1-C2-C4-C5 174°; C2-C4-C5-O6 176°; C4-C5-O6-C7 180°; C5-O6-C7-C8 -86°; C8-C9-S10-C11 174°, 0.65
4: C1-C2-C4-C5 155°; C2-C4-C5-O6 -61°; C4-C5-O6-C7 -73°; C5-O6-C7-C8 -159°; C8-C9-S10-C11 -77°, 0.93

Library Book Drop
If you need to return a book when the library is not open, please place the book in the metal package drop outside the Parish Center door. The book drop in the church vestibule has been removed.
Adult Faith Formation
Sunday, February 2; 10 am
A three part series on penance continues with, “Examination of Conscience”.
First Friday
February 7
Devotions to the Sacred Heart of Jesus will be offered after 12 pm Mass.
Knights of Columbus Spaghetti Dinner
Saturday, February 8; after 4:15 pm Mass
Come enjoy a delicious spaghetti dinner and find out what the knights are up to!
Adult Faith Formation
Sunday, February 9; 10 am
A three part series on penance continues with, “How to Go to Confession”.
Our Lady of Lourdes Observance
February 11; 6 pm
A special Mass and candlelight procession will be held in honor of Our Lady of Lourdes.
Youth Group
Wednesday, February 12; 6:30 pm
We will continue our series on Social Responsibility.
STLB Couples Workshop
Thursday, February 13; 7 - 8 pm O’Brien Hall
Married and engaged couples are invited to join a couple’s workshop based on the book Habits for Healthy Marriage: A Handbook for Catholic Couples by Dr. Richard Fitzgibbons.
Walking with Moms Playgroup
Tuesday, February 18; 10-11:30 am
Young children and their parents are invited.
St. Louis Bertrand Men’s Group
Saturday, February 22; 7:30 - 9 am; Heritage Room
Come grow in faith with other men of the parish.
Rosary Altar Society Card Party
Saturday, February 22
Save the date!
Redbird Child Loss Grief Group
Thursday, February 27; 6 pm in the Heritage Room
Please join us to find Christ in your suffering.
NET Retreat: Known
Thursday, March 6; 5 - 9 pm
Youth in grades 7- 12 are invited to build their relationship to God through prayer at this evening retreat. Sign up here:
Life-Giving Wounds Retreat
March 21-23, 2025
St. Louis Bertrand Church
Life-Giving Wounds is a national ministry specifically for adults (18+) whose parents are divorced or separated. Participants will hear witness talks from adult children of divorce; discuss their own experiences; and have opportunities for prayer, and sacraments. The retreat will cover: grieving the loss, rediscovering our identity, recovering our faith, regulating our emotions, growing in virtue, striving for forgiveness, establishing boundaries, and more. For more information visit: or call 502.303.1996.
Parish Mission - The Rosary: Contemplating God’s Mercy
Monday, March 24 - Wednesday, March 26
Please see the poster page for details.
Traveling Madonna Volunteers Needed in February
To host the Traveling Madonna statue and pray for vocations, please email [email protected], go to:, or call the office.
Walking with Moms and Families in Need
Let us know who needs help - a ride to church, a meal train, a supportive friend to pray with or someone to talk to. Please send referral information (name, contact information, and needs) to [email protected], attention Barbara Klump.
Parish Council
You can contact the Parish Council at any time by emailing: [email protected].
Weekly Parish Updates
Sign up for updates at
It is a holy and pious thought to pray for the dead.
Sunday, February 2 Presentation of the Lord
4:15 pm James William Dawson †
7 am Gage & Dippolito Family
9 am Vito Ruffino
10:30 am Dominican Laity, Queen of Peace Chapter
12 noon George Yohanek †
5:15 pm People of St. Louis Bertrand Parish
Monday, February 3 [St. Blaise]
7 am Brown Family
12 noon Frank & Margaret Schmidt †
Tuesday, February 4
7 am Isaac Givan
12 noon Craig & Danna Dandurand Family
Wednesday, February 5 St. Agatha
7:00 am Greg & Julie Walker
12:00 noon Stephen Kinny †
Thursday, February 6 St. Paul Miki and Companions
7 am Souls in Purgatory †
12 noon Robert Baker †
Friday, February 7
7 am Jeanne Purcell †
12 noon Segundo & Agueda Pajel †
Saturday, February 8
7 am St. Gabriel Confirmation Class
12 noon Nancy Naughton †
Sunday, February 9 Fifth Sunday in Ordinary Time
4:15 pm People of St. Louis Bertrand Parish
7 am Mr. & Mrs. Vernie VanMeter †
9 am Rita Goffinet Book †
10:30 am Remy & Hunter Noble & Family
12 noon Jay Brandi
5:15 pm Tapp Family, Living & Deceased
The sanctuary lamp burning in front of the Tabernacle this week is for Edward Craven †.
The sanctuary lamp burning in the Priory Chapel this week is for Peter Thong Pham.
Please pray for the following members and friends of the parish who need healing: Mary Jo Abell, Patricia Ackerman, Mary Ann Barry, Lynn Baunach, Tom Berding, Donnie Bibb, David Bizot, Lillie Bogges, Christina Borders, Joan Bouchard, Ed & Barbara Bowling, Eddie Bowman, Therese Brennan, Linda Breeden, Fr. Anthony Breen, OP, Beth Biegert, Dana Brian, Eliza Brian, Amy Brown, Dcn. Robert Bryant, Randall Burden, Charles “Gordie” Chamberlain, Traci Chism, Conroy Family, Roy Craven, Sandy Cummings, Lori Cushing, Vernon David, Nancy Deane, Terri Decker, Rich Dippolito, Mary Sue Draus, Brooke Egan, Judy Evans, Katie Field, Gina Foley, Len Frederick, Junelynne Fultz, Dee Giftus, Justin Goldner, Vince Gottbrath, Denis Greenwell, Stephen Griswold, Beth Hardesty, Tanya Haycraft, Brian Scott Hazel, Jadyn Hemmer, Joyce Hill, Janice Hines, Sarah Hughes, Jesse Hyde, John Jansen, Jim Johnson, Gill Judd, Allie Kanau, Pete & Diane Kazunas, Sandie Koellner, Miriam Koprucki, James Krause, Jeff Kustus, Brian Loftus, Betty McCurdy, Suzanne McGee Reynolds, Laura McManus, Richard Martinez, Frances Melton, Haley Millet, Stephanie Money, Marianna Morales, Brian Mullins, Ivy Grace Newman, Rita Nickle, Brandon O’Bryan, Kevin O’Bryan, Will Ostertag, Joann Otlewski, Mark Otlewski, Percival Pajel, Bernadette Pajel-Ebbay, Linda Parrino, Peter Thong Pham, Nick Reynolds, Alli Rodenhauser, Rhonda Sen, Gary Sperl, Theo Stearns, Buddy Steele, Anne Stewart, Darlene Stoddard, John E. Thompson, Nick Tse, Michael Uphaus, Exequiela Walker, Nell Weyler, Debbie Wibbels, Nickolas Wilt, Anna Woodruff, Carol Worth, Joshua Wright, Rob Wright, Gary Yost, Gilbert & Nancy Zinner.
Please pray for those who risk their lives to serve us:
Army: Daniel K. Bourke, Kara Brown, Matthew Cannon, Jake Frankrone, James McWhorter, Kevin Meany, Alex Newsom, Juan “Johnny” Quiroz, John Serrano, Gregory M. Smith, Dan Tabacchi, Joseph Larry Thomas, Christian Weathers, Jim Wolkensperg.
Marine Corps: Matthew Bersot, Casey Carraro, Frank Kyle Christian, Aaron M. Grieshop, Chris Kenney, Wesley Peralta, Joseph Recktenwald, Elijah Rock, James Roszyk, Grant Schirmer, Stephen Wolf
Navy: John Chapman, Mitchell M. Givens, Fr. Ed Gorman, OP, Michael Karas, Fr. Joachim Kenney, OP, Todd Owen
Air Force: Jonathan Banta, Jeff Dillman, David Douglas, Joshua Ford, Nicholas Hughes, Craig McGreal, Eric May, T.J. May, Kristie Miller, Michael Richards
Air National Guard: Vincenzo LaFronza
Army National Guard: Noah Maguire, Vincent Olson, John Rock
First Responders: Mark Granholm, Tyler Owen
Contributions for the week of Jan. 19, 2025: Collections & Online Giving $27,048.83; Opportunities for Life $ 3,106.00 Poor Box $ 967.50
Contributions for the week of Jan. 26, 2025: Collections & Online Giving $22,309.46; Poor Box $1,770.00
If you would like to Donate Online, go to: and click on “Donate.”
Emergency Aid Center
Please put individually wrapped toothbrushes in the bin at the back of church for the needy of our community.
Please remember St. Louis Bertrand Church and the Dominican Friars in your will.
Prayer & Devotion
Eucharistic Adoration and Benediction
Wednesdays 12:30pm - 7 pm & Saturdays 11 am
Confessions are heard on Wednesdays from 6-7 pm and on Saturdays from 11 am - 12 pm.
Family Holy Hour
Last Thursday of the Month at 6pm
This Holy Hour is designed with families in mind. All are welcome to come pray with and for families. Confessions are available during the Holy Hour.
First Friday Devotion
following 12 pm Mass
Prayers will be offered to the Sacred Heart of Jesus.
Marian Movement of Priests
Mondays after noon Mass in church
MMP is a worldwide group that prays for and with priests. Fellowship follows the prayers every 2nd Monday.
Traveling Madonna
Families host the statue and pray for vocations from our parish. Go to or call Christina to sign up.
Veneration of the Relic of St. Bernadette
following 12 pm Mass on Saturdays.
Faith Formation
Adults Interested in the Catholic Faith
For information, please contact Fr. Bartholomew: [email protected].
Bible Study
Tuesdays 7 - 8:30 pm or Thursdays 10 am - 12 pm
Revelation: The Kingdom Yet to Come will begin on January 14 (Tuesday) and January 16 (Thursday).
Catechesis of the Good Shepherd
for Ages 3-6
CGS provides religious education for young children in the Montessori tradition. Contact Katie: [email protected].
Parish Library
Open Sundays after 9 and 10:30 am Masses
Browse at
St. Louis Bertrand Men’s Group
4th Saturdays, 7:30 - 9 am; Heritage Room
Study and discuss the Summa Theologica, pray morning prayer, and have breakfast with other men. For more information email Fr. Bernard: [email protected].
Sunday Adult Faith Formation
Sundays; 10:15 - 10:45 am
These sessions will be held on the same Sundays as youth sacrament classes.
Belles & Beaus (St. Louis Bertrand Seniors)
Last Tuesdays, after Noon Mass; O'Brien Hall
The Belles & Beaus meet for noon Mass, then lunch. For more information, contact Deacon Bill Klump at 634-5559.
Book Club
Last Thursdays, at 7 pm; Parish Library
The Book Club discusses books that support growth of the life in Christ. See announcements for the next book.
Couples Workshop
Second Thursdays, 7-8 pm; O’Brien Hall
Married and engaged couples are invited to join a couple’s workshop based on the book Habits for Healthy Marriage: A Handbook for Catholic Couples by Dr. Richard Fitzgibbons. Contact Fr. Bernard for more information.
Dominican Laity Chapters
· Queen of Peace Chapter (Men and Women)
First Sundays, 1 pm; Heritage Room
· St. Louis Bertrand Chapter (Women)
Fourth Sundays, 11:30 am; Knight’s Room
The Dominican Laity are professed laypeople who are called to prayer, study, community, and apostolate as children of St. Dominic.
Knights of Columbus
Third Sundays, 10 am; O’Brien Hall
K of C is Catholic a men's organization, dedicated to the principles of charity, unity, fraternity, and patriotism. Contact Shane Weppler: [email protected].
Redbird Grief Group
Fourth Thursdays, 6 - 7:30 pm; Heritage Room
RGG invites parents who have lost a child find Christ in their loss and suffering. Please email Kathleen if you would like to attend: [email protected].
Rosary Altar Society
Third Sundays, 10 am; Heritage Room
RAS invites ladies to join to help improve the parish through various service projects. For more information, contact Barbara Klump at 634-5559.
Walking with Moms Playgroup
Third Tuesdays; 10 - 11:30 am
This group strengthens & supports mothers in their spiritual and maternal roles, promotes their spiritual growth, and provides a social network for them within our parish. Contact Mary: [email protected].
Women on a Pilgrimage
Third Thursdays, 7- 8:30 pm in O’Brien Hall
This group seeks to build holy relationships between women through prayer, fellowship, and growth in our Catholic faith. Contact Lauren Montfort for more information at [email protected]
Young Adults
First and Third Wednesdays, 7pm; Frassati Room
Young Adults are men and women aged 18-39 who meet for fun, prayer, and education. For more information contact Katie Reed: [email protected].
Youth Groups
7th & 8th Grade and High School Youth Groups
Second and Fourth Wednesdays, 6:30 - 8 pm
Parish Center
For more information please contact [email protected], or 583-4448 x 244.
Sodality of the Most Holy Rosary (Girls 7 - 18 years old)
Third Sunday after the 9am Mass
Girls in this sodality learn and promote the Rosary, pray for members, develop holy friendships, and participate in fun activities. For more information contact Katie at [email protected].
St. Louis Bertrand Emergency Aid Center
Open Monday, Wednesday, and Friday; 1-2 pm
This center provides charitable assistance to parishioners and members of the local community.
Walking with Moms and Families in Need
This charitable group provides social, emotional, spiritual, and material help to families in need. Please email Barbara at [email protected] to volunteer or refer a family that needs help.
Respect Life: Please pray for an end to abortion.
St. Serra Club of Louisville
Monday, February 3; 11:30 am
Golden Corral (4032 Taylorsville Rd)
Deacon Craig Roberts of St. Francis of Assisi (Louisville) will speak on his vocation journey. The lunch cost is $12 for members and $15 for others. For non-members who wish to attend the lunch, please call Chuck Lynch at (502) 442-9302.
Volunteer Servers Needed
Training: February 10, 2025; 6:30 -8:30 pm
Holy Family Church (3938 Poplar Level Rd)
The Archdiocese of Louisville is looking for experienced high school and college-aged Mass servers to assist the archbishop as “pontifical servers.” After the training, these servers will have the opportunity to serve with Archbishop Shelton J. Fabre at special liturgies throughout the year. Servers interested in this opportunity should email Dr. Karen Shadle at: kshadle@
Retrovaille: A Lifeline for Married Couples
February 14-16
Retrovaille helps married couples find hope. Presenters are couples sharing their personal stories of marital struggles and the tools they used to rediscover their love. For more information, call 502-479-3329 or go to
Presentation Academy Pot O’ Gold Raffle
$50,000 Grand Prize!
For more information, or to obtain chances, go to: